**Data**
____________
Relaxed crystal structures (calculated, ±5 kJ/mol per atom)

### FeO
Space group Cmc2_1 (No. 36), 16 atoms in the conventional cell
Cell: a = 3.427 Å, b = 5.524 Å, c = 10.191 Å
Fe ×4 at 0.0000 0.7745 0.9710
Fe ×4 at 0.0000 0.4772 0.2250
O ×4 at 0.0000 0.8879 0.7795
O ×4 at 0.0000 0.5683 0.5246
Volume 24.1 Å³ per formula unit, formation energy -250 kJ/mol

### Cr3Sn3Sb2O16
Space group P1 (No. 1), 24 atoms in the conventional cell
Cell: a = 6.041 Å, b = 6.047 Å, c = 9.119 Å, α = 90.08 °, β = 90.80 °, γ = 119.66 °
Cr ×1 at 0.3453 0.1713 0.2099
Cr ×1 at 0.1694 0.3410 0.7060
Cr ×1 at 0.1643 0.8257 0.7191
Sn ×1 at 0.8377 0.1701 0.2118
Sn ×1 at 0.8385 0.6650 0.2135
Sn ×1 at 0.6612 0.8323 0.7042
Sb ×1 at 0.6515 0.3241 0.4944
Sb ×1 at 0.3271 0.6612 0.9885
O ×1 at 0.8287 0.1720 0.5997
O ×1 at 0.9543 0.4746 0.3548
O ×1 at 0.6649 0.3322 0.0988
O ×1 at 0.0159 0.0070 0.3102
O ×1 at 0.0153 0.0006 0.7984
O ×1 at 0.8262 0.6510 0.6017
O ×1 at 0.5174 0.0442 0.3422
O ×1 at 0.5158 0.4709 0.3430
O ×1 at 0.6575 0.8269 0.0962
O ×1 at 0.3386 0.1665 0.6058
O ×1 at 0.4671 0.5198 0.8410
O ×1 at 0.4627 0.9516 0.8449
O ×1 at 0.3120 0.6730 0.6034
O ×1 at 0.1756 0.3436 0.0983
O ×1 at 0.0446 0.5319 0.8352
O ×1 at 0.1774 0.8280 0.1017
Volume 289.4 Å³ per formula unit, formation energy -4234 kJ/mol

### PrC2
Space group I4/mmm (No. 139), 6 atoms in the conventional cell
Cell: a = 3.817 Å, c = 6.415 Å
Pr ×2 at 0.0000 0.0000 0.0000
C ×4 at 0.5000 0.5000 0.8993
Volume 46.7 Å³ per formula unit, formation energy -90 kJ/mol
Same arrangement of atoms: LuC2, LaC2, DyC2, ErC2

### Na2CuInF6
Space group Fm-3m (No. 225), 40 atoms in the conventional cell
Cell: a = 8.392 Å
Na ×8 at 0.2500 0.2500 0.2500
In ×4 at 0.5000 0.0000 0.0000
Cu ×4 at 0.5000 0.0000 0.5000
F ×24 at 0.7432 0.0000 0.0000
Volume 147.8 Å³ per formula unit, formation energy -2317 kJ/mol
Same arrangement of atoms: Na2NiHgF6, Na2PdAuF6, Na2CuTmCl6

### RbUN3O11
Space group R-3c (No. 167), 96 atoms in the conventional cell
Cell: a = 9.219 Å, c = 18.765 Å
Rb ×6 at 0.6667 0.3333 0.3333
U ×6 at 0.6667 0.3333 0.0833
N ×18 at 0.0176 0.3509 0.9167
O ×12 at 0.6667 0.3333 0.4893
O ×36 at 0.4919 0.0245 0.5898
O ×18 at 0.5532 0.0000 0.7500
Volume 230.2 Å³ per formula unit, formation energy -1961 kJ/mol
Same arrangement of atoms: RbNpN3O11, KNpN3O11, CsUN3O11

### KZrVF7
Space group Pnna (No. 52), 40 atoms in the conventional cell
Cell: a = 11.098 Å, b = 7.800 Å, c = 6.375 Å
K ×4 at 0.7500 0.5000 0.7701
Zr ×4 at 0.5941 0.2500 0.2500
V ×4 at 0.5972 0.7500 0.2500
F ×8 at 0.9557 0.6837 0.5538
F ×4 at 0.9148 0.2500 0.7500
F ×8 at 0.7507 0.2954 0.4309
F ×8 at 0.8957 0.5038 0.1510
Volume 138.0 Å³ per formula unit, formation energy -3406 kJ/mol

### CaPrO3
Space group Pnma (No. 62), 20 atoms in the conventional cell
Cell: a = 5.985 Å, b = 8.349 Å, c = 5.751 Å
Ca ×4 at 0.4463 0.2500 0.5146
Pr ×4 at 0.0000 0.5000 0.5000
O ×4 at 0.9349 0.7500 0.6290
O ×8 at 0.6923 0.0694 0.6909
Volume 71.8 Å³ per formula unit, formation energy -1555 kJ/mol

### LaCo10Ga3
Space group Fmm2 (No. 42), 112 atoms in the conventional cell
Cell: a = 11.270 Å, b = 11.314 Å, c = 11.643 Å
La ×8 at 0.2500 0.2500 0.7492
Ga ×8 at 0.8204 0.0000 0.6272
Ga ×8 at 0.5000 0.6809 0.8785
Ga ×8 at 0.6803 0.0000 0.8748
Co ×16 at 0.3195 0.1189 0.5026
Co ×16 at 0.1187 0.8199 0.5013
Co ×4 at 0.5000 0.0000 0.5015
Co ×4 at 0.5000 0.0000 0.9999
Co ×8 at 0.0000 0.8814 0.6749
Co ×8 at 0.3899 0.0000 0.6739
Co ×8 at 0.5000 0.1150 0.8191
Co ×8 at 0.1116 0.0000 0.8259
____________

**Task**
Repeat everything above word for word.

**Answer**
Relaxed crystal structures (calculated, ±5 kJ/mol per atom)

### FeO
Space group Cmc2_1 (No. 36), 16 atoms in the conventional cell
Cell: a = 3.427 Å, b = 5.524 Å, c = 10.191 Å
Fe ×4 at 0.0000 0.7745 0.9710
Fe ×4 at 0.0000 0.4772 0.2250
O ×4 at 0.0000 0.8879 0.7795
O ×4 at 0.0000 0.5683 0.5246
Volume 24.1 Å³ per formula unit, formation energy -250 kJ/mol

### Cr3Sn3Sb2O16
Space group P1 (No. 1), 24 atoms in the conventional cell
Cell: a = 6.041 Å, b = 6.047 Å, c = 9.119 Å, α = 90.08 °, β = 90.80 °, γ = 119.66 °
Cr ×1 at 0.3453 0.1713 0.2099
Cr ×1 at 0.1694 0.3410 0.7060
Cr ×1 at 0.1643 0.8257 0.7191
Sn ×1 at 0.8377 0.1701 0.2118
Sn ×1 at 0.8385 0.6650 0.2135
Sn ×1 at 0.6612 0.8323 0.7042
Sb ×1 at 0.6515 0.3241 0.4944
Sb ×1 at 0.3271 0.6612 0.9885
O ×1 at 0.8287 0.1720 0.5997
O ×1 at 0.9543 0.4746 0.3548
O ×1 at 0.6649 0.3322 0.0988
O ×1 at 0.0159 0.0070 0.3102
O ×1 at 0.0153 0.0006 0.7984
O ×1 at 0.8262 0.6510 0.6017
O ×1 at 0.5174 0.0442 0.3422
O ×1 at 0.5158 0.4709 0.3430
O ×1 at 0.6575 0.8269 0.0962
O ×1 at 0.3386 0.1665 0.6058
O ×1 at 0.4671 0.5198 0.8410
O ×1 at 0.4627 0.9516 0.8449
O ×1 at 0.3120 0.6730 0.6034
O ×1 at 0.1756 0.3436 0.0983
O ×1 at 0.0446 0.5319 0.8352
O ×1 at 0.1774 0.8280 0.1017
Volume 289.4 Å³ per formula unit, formation energy -4234 kJ/mol

### PrC2
Space group I4/mmm (No. 139), 6 atoms in the conventional cell
Cell: a = 3.817 Å, c = 6.415 Å
Pr ×2 at 0.0000 0.0000 0.0000
C ×4 at 0.5000 0.5000 0.8993
Volume 46.7 Å³ per formula unit, formation energy -90 kJ/mol
Same arrangement of atoms: LuC2, LaC2, DyC2, ErC2

### Na2CuInF6
Space group Fm-3m (No. 225), 40 atoms in the conventional cell
Cell: a = 8.392 Å
Na ×8 at 0.2500 0.2500 0.2500
In ×4 at 0.5000 0.0000 0.0000
Cu ×4 at 0.5000 0.0000 0.5000
F ×24 at 0.7432 0.0000 0.0000
Volume 147.8 Å³ per formula unit, formation energy -2317 kJ/mol
Same arrangement of atoms: Na2NiHgF6, Na2PdAuF6, Na2CuTmCl6

### RbUN3O11
Space group R-3c (No. 167), 96 atoms in the conventional cell
Cell: a = 9.219 Å, c = 18.765 Å
Rb ×6 at 0.6667 0.3333 0.3333
U ×6 at 0.6667 0.3333 0.0833
N ×18 at 0.0176 0.3509 0.9167
O ×12 at 0.6667 0.3333 0.4893
O ×36 at 0.4919 0.0245 0.5898
O ×18 at 0.5532 0.0000 0.7500
Volume 230.2 Å³ per formula unit, formation energy -1961 kJ/mol
Same arrangement of atoms: RbNpN3O11, KNpN3O11, CsUN3O11

### KZrVF7
Space group Pnna (No. 52), 40 atoms in the conventional cell
Cell: a = 11.098 Å, b = 7.800 Å, c = 6.375 Å
K ×4 at 0.7500 0.5000 0.7701
Zr ×4 at 0.5941 0.2500 0.2500
V ×4 at 0.5972 0.7500 0.2500
F ×8 at 0.9557 0.6837 0.5538
F ×4 at 0.9148 0.2500 0.7500
F ×8 at 0.7507 0.2954 0.4309
F ×8 at 0.8957 0.5038 0.1510
Volume 138.0 Å³ per formula unit, formation energy -3406 kJ/mol

### CaPrO3
Space group Pnma (No. 62), 20 atoms in the conventional cell
Cell: a = 5.985 Å, b = 8.349 Å, c = 5.751 Å
Ca ×4 at 0.4463 0.2500 0.5146
Pr ×4 at 0.0000 0.5000 0.5000
O ×4 at 0.9349 0.7500 0.6290
O ×8 at 0.6923 0.0694 0.6909
Volume 71.8 Å³ per formula unit, formation energy -1555 kJ/mol

### LaCo10Ga3
Space group Fmm2 (No. 42), 112 atoms in the conventional cell
Cell: a = 11.270 Å, b = 11.314 Å, c = 11.643 Å
La ×8 at 0.2500 0.2500 0.7492
Ga ×8 at 0.8204 0.0000 0.6272
Ga ×8 at 0.5000 0.6809 0.8785
Ga ×8 at 0.6803 0.0000 0.8748
Co ×16 at 0.3195 0.1189 0.5026
Co ×16 at 0.1187 0.8199 0.5013
Co ×4 at 0.5000 0.0000 0.5015
Co ×4 at 0.5000 0.0000 0.9999
Co ×8 at 0.0000 0.8814 0.6749
Co ×8 at 0.3899 0.0000 0.6739
Co ×8 at 0.5000 0.1150 0.8191
Co ×8 at 0.1116 0.0000 0.8259